A distorted molecule: calculated positions (bohr) and forces (hartree/bohr, ±0.00018); atoms in the order of the SMILES, hydrogens last

# C=CC[C@@H]1CC[C@H]1c1ccc([N+](=O)[O-])cc1

Energy above the relaxed shape: 0.2329 hartree

C1: at (1.924, 4.950, -2.871); force (0.0242, 0.0461, 0.0456)
C2: at (3.482, 3.177, -2.000); force (0.0091, -0.0322, 0.0110)
C3: at (3.843, 0.730, -3.600); force (-0.0070, 0.0106, 0.0737)
C4: at (2.581, -1.654, -2.042); force (0.0906, 0.0370, -0.0682)
C5: at (2.709, -4.226, -3.766); force (-0.0368, 0.0067, 0.1205)
C6: at (-0.165, -4.439, -2.141); force (0.0720, -0.0101, -0.0344)
C7: at (-0.217, -1.540, -1.954); force (-0.0163, -0.0599, 0.0262)
C8: at (-1.411, -0.889, 0.530); force (0.0182, 0.0351, -0.0365)
C9: at (-0.736, -1.522, 2.921); force (0.1043, -0.1098, -0.0207)
C10: at (-1.501, -0.482, 5.011); force (-0.0667, 0.0507, 0.0734)
C11: at (-3.524, 1.475, 4.741); force (0.0440, -0.0771, 0.0437)
N12: at (-4.816, 2.092, 7.199); force (-0.0667, 0.1455, -0.3533)
O13: at (-6.347, 3.751, 6.720); force (-0.0414, 0.0218, 0.0398)
O14: at (-4.073, 1.232, 8.838); force (0.0990, -0.1409, 0.3253)
C15: at (-4.473, 2.080, 2.495); force (0.1724, -0.1283, -0.0051)
C16: at (-2.941, 1.053, 0.487); force (-0.1213, 0.0686, -0.0337)
H17: at (1.844, 6.744, -1.639); force (-0.0091, -0.0265, -0.0283)
H18: at (1.307, 4.917, -4.795); force (-0.0111, 0.0006, -0.0035)
H19: at (4.546, 3.264, -0.005); force (-0.0293, -0.0008, -0.0485)
H20: at (3.121, 0.905, -5.428); force (-0.0295, 0.0041, -0.0258)
H21: at (5.808, 0.845, -4.014); force (0.0265, -0.0250, 0.0075)
H22: at (3.631, -1.742, -0.208); force (-0.0172, -0.0058, -0.0137)
H23: at (4.066, -5.702, -3.200); force (-0.0061, 0.0095, -0.0005)
H24: at (2.840, -3.879, -5.658); force (-0.0098, 0.0109, -0.0503)
H25: at (-1.599, -5.185, -3.183); force (-0.0434, -0.0277, -0.0236)
H26: at (0.360, -5.609, -0.505); force (-0.0083, 0.0138, -0.0014)
H27: at (-1.227, -0.926, -3.737); force (0.0150, 0.0066, 0.0272)
H28: at (0.786, -3.151, 2.935); force (-0.0300, 0.0304, 0.0112)
H29: at (-1.095, -1.179, 6.988); force (0.0013, 0.0108, -0.0313)
H30: at (-5.685, 3.303, 2.477); force (-0.1401, 0.1323, -0.0222)
H31: at (-3.771, 1.621, -1.316); force (0.0136, 0.0034, -0.0040)

-----

Electron affinities of radicals, computed (gas phase, 298.15 K, ±2 kJ/mol):

radical: anion; electron affinity (kJ/mol)
- CC(C)[N]C(N)=O: CC(C)[N-]C(N)=O; 239
- CC(C)NC([NH])=O: CC(C)NC([NH-])=O; 245
- [CH2]S(=O)(=O)CC=Cc1cccc(C2CC2)c1: [CH2-]S(=O)(=O)CC=Cc1cccc(C2CC2)c1; 230
- CS(=O)(=O)[CH]C=Cc1cccc(C2CC2)c1: CS(=O)(=O)[CH-]C=Cc1cccc(C2CC2)c1; 212
- CCC(C)(C)[O]: CCC(C)(C)[O-]; 191
- [NH]CCNc1cccc(Br)c1: [NH-]CCNc1cccc(Br)c1; 152
- NCC[N]c1cccc(Br)c1: NCC[N-]c1cccc(Br)c1; 208
- [O]CNc1cccnc1: [O-]CNc1cccnc1; 253
- OC[N]c1cccnc1: OC[N-]c1cccnc1; 207

-----

**Effects of one substituent, calculated (gas phase, 298.15 K, from a machine-learned potential, ±0.02 eV)**

**Bond dissociation enthalpy**

substituent: molecule, product, bond dissociation enthalpy (eV)
H: ClCCCc1ccc(Cl)cc1, [Cl] + [CH2]CCc1ccc(Cl)cc1, 3.726
cyclopropyl: Clc1ccc(CCC(Cl)C2CC2)cc1, Clc1ccc(CC[CH]C2CC2)cc1 + [Cl], 3.691
hydroxy: OC(Cl)CCc1ccc(Cl)cc1, O[CH]CCc1ccc(Cl)cc1 + [Cl], 3.682
carboxymethyl: O=C(O)CC(Cl)CCc1ccc(Cl)cc1, O=C(O)C[CH]CCc1ccc(Cl)cc1 + [Cl], 3.738
methylthio: CSC(Cl)CCc1ccc(Cl)cc1, CS[CH]CCc1ccc(Cl)cc1 + [Cl], 3.395
methyl: CC(Cl)CCc1ccc(Cl)cc1, C[CH]CCc1ccc(Cl)cc1 + [Cl], 3.752

Copy the lines further up exactly.

A distorted molecule: calculated positions (bohr) and forces (hartree/bohr, ±0.00018); atoms in the order of the SMILES, hydrogens last

# C=CC[C@@H]1CC[C@H]1c1ccc([N+](=O)[O-])cc1

Energy above the relaxed shape: 0.2329 hartree

C1: at (1.924, 4.950, -2.871); force (0.0242, 0.0461, 0.0456)
C2: at (3.482, 3.177, -2.000); force (0.0091, -0.0322, 0.0110)
C3: at (3.843, 0.730, -3.600); force (-0.0070, 0.0106, 0.0737)
C4: at (2.581, -1.654, -2.042); force (0.0906, 0.0370, -0.0682)
C5: at (2.709, -4.226, -3.766); force (-0.0368, 0.0067, 0.1205)
C6: at (-0.165, -4.439, -2.141); force (0.0720, -0.0101, -0.0344)
C7: at (-0.217, -1.540, -1.954); force (-0.0163, -0.0599, 0.0262)
C8: at (-1.411, -0.889, 0.530); force (0.0182, 0.0351, -0.0365)
C9: at (-0.736, -1.522, 2.921); force (0.1043, -0.1098, -0.0207)
C10: at (-1.501, -0.482, 5.011); force (-0.0667, 0.0507, 0.0734)
C11: at (-3.524, 1.475, 4.741); force (0.0440, -0.0771, 0.0437)
N12: at (-4.816, 2.092, 7.199); force (-0.0667, 0.1455, -0.3533)
O13: at (-6.347, 3.751, 6.720); force (-0.0414, 0.0218, 0.0398)
O14: at (-4.073, 1.232, 8.838); force (0.0990, -0.1409, 0.3253)
C15: at (-4.473, 2.080, 2.495); force (0.1724, -0.1283, -0.0051)
C16: at (-2.941, 1.053, 0.487); force (-0.1213, 0.0686, -0.0337)
H17: at (1.844, 6.744, -1.639); force (-0.0091, -0.0265, -0.0283)
H18: at (1.307, 4.917, -4.795); force (-0.0111, 0.0006, -0.0035)
H19: at (4.546, 3.264, -0.005); force (-0.0293, -0.0008, -0.0485)
H20: at (3.121, 0.905, -5.428); force (-0.0295, 0.0041, -0.0258)
H21: at (5.808, 0.845, -4.014); force (0.0265, -0.0250, 0.0075)
H22: at (3.631, -1.742, -0.208); force (-0.0172, -0.0058, -0.0137)
H23: at (4.066, -5.702, -3.200); force (-0.0061, 0.0095, -0.0005)
H24: at (2.840, -3.879, -5.658); force (-0.0098, 0.0109, -0.0503)
H25: at (-1.599, -5.185, -3.183); force (-0.0434, -0.0277, -0.0236)
H26: at (0.360, -5.609, -0.505); force (-0.0083, 0.0138, -0.0014)
H27: at (-1.227, -0.926, -3.737); force (0.0150, 0.0066, 0.0272)
H28: at (0.786, -3.151, 2.935); force (-0.0300, 0.0304, 0.0112)
H29: at (-1.095, -1.179, 6.988); force (0.0013, 0.0108, -0.0313)
H30: at (-5.685, 3.303, 2.477); force (-0.1401, 0.1323, -0.0222)
H31: at (-3.771, 1.621, -1.316); force (0.0136, 0.0034, -0.0040)

-----

Electron affinities of radicals, computed (gas phase, 298.15 K, ±2 kJ/mol):

radical: anion; electron affinity (kJ/mol)
- CC(C)[N]C(N)=O: CC(C)[N-]C(N)=O; 239
- CC(C)NC([NH])=O: CC(C)NC([NH-])=O; 245
- [CH2]S(=O)(=O)CC=Cc1cccc(C2CC2)c1: [CH2-]S(=O)(=O)CC=Cc1cccc(C2CC2)c1; 230
- CS(=O)(=O)[CH]C=Cc1cccc(C2CC2)c1: CS(=O)(=O)[CH-]C=Cc1cccc(C2CC2)c1; 212
- CCC(C)(C)[O]: CCC(C)(C)[O-]; 191
- [NH]CCNc1cccc(Br)c1: [NH-]CCNc1cccc(Br)c1; 152
- NCC[N]c1cccc(Br)c1: NCC[N-]c1cccc(Br)c1; 208
- [O]CNc1cccnc1: [O-]CNc1cccnc1; 253
- OC[N]c1cccnc1: OC[N-]c1cccnc1; 207

-----

**Effects of one substituent, calculated (gas phase, 298.15 K, from a machine-learned potential, ±0.02 eV)**

**Bond dissociation enthalpy**

substituent: molecule, product, bond dissociation enthalpy (eV)
H: ClCCCc1ccc(Cl)cc1, [Cl] + [CH2]CCc1ccc(Cl)cc1, 3.726
cyclopropyl: Clc1ccc(CCC(Cl)C2CC2)cc1, Clc1ccc(CC[CH]C2CC2)cc1 + [Cl], 3.691
hydroxy: OC(Cl)CCc1ccc(Cl)cc1, O[CH]CCc1ccc(Cl)cc1 + [Cl], 3.682
carboxymethyl: O=C(O)CC(Cl)CCc1ccc(Cl)cc1, O=C(O)C[CH]CCc1ccc(Cl)cc1 + [Cl], 3.738
methylthio: CSC(Cl)CCc1ccc(Cl)cc1, CS[CH]CCc1ccc(Cl)cc1 + [Cl], 3.395
methyl: CC(Cl)CCc1ccc(Cl)cc1, C[CH]CCc1ccc(Cl)cc1 + [Cl], 3.752

Monday, October 3, 2011

Untethered: Life in a 4G World

Some of my favorite childhood memories involve my grandmother, the sofa, and the telephone. The sofa was in the family room of our home and the telephone was right next to it. Attached to the phone's receiver was a coil of thick, maroon cord, a spiral that, when stretched out, must have been nearly 4 feet long. The cord would knot itself into a nasty tangle, so much so that when the phone rang, the first 20 or so seconds of conversation involved my grandmother cradling the receiver between her head and her neck while she, and her team of helpers (i.e. my sister and I) took our fingers to the mess.

Since Grandma made as many as a dozen calls a day to her very large circles of family and friends, that telephone cord became the bain of my existence. But now, in a world of not only cordless telephones, but telephones that no longer rely on a phone jack in the wall, Grandma sitting amongst the jumble of cord is a sweet memory. Those telephone calls were connection, in every sense. Now, though, I fear that those moments of connection are rapidly disappearing and I'm feeling adrift and untethered. In my lifetime, I've gone from using the cumbersome telephone in the family kitchen to calling home from a subway stop in Bangkok on a telephone so small and slim that it fits inside of my jean's pocket.

In my lifetime, I've gone from driving to my local bank to get cash in order to pay for things to sliding a card and now holding my PDA up to a transponder at my grocery store, or hardware store, or department store. I've gone from having my favorite bank teller cash my paycheck and filling me in on the latest gossip to having an unseen electronic hand put money into my bank account.

The way that I watch television has also been altered. Growing up, my ferocious need to watch "The Dukes of Hazzard" on the family room TV involved a complex set of negotiations with my older sister, Mom and Grandma. And heaven forbid you tried to schedule anything from 12:00PM to 4:00PM on a weekday, as that was when Grandma watched her "stories", a.k.a. the entire line-up of CBS daytime soap operas. Now, though, I have ample opportunities to stay current with my favorite shows, and none of them involves learning how to program a VCR!  Sure, you can invest in TiVo, but most of the time the broadcast and cable channels will repeat a program within a couple of hours of its initial airing. These so-called "slugs" have proved so popular that TV ratings firms, such as Nielsen, have figured out a way to measure the slug watchers. And if I'd like to watch an episode of my favorite show from my seat on the commuter-rail, then I can watch it on my phone or on my iPad. This is a far cry from everyone gathering around to find out who shot J.R.!

Right now, the U.S. Postal Service is in danger of financial collapse as online efficiency is making physical mail obsolete. Computer makers, one of the drivers of the Postal Service's rapid descent, are also fighting to figure out this untethered life, as consumers and corporations have gone from dial-up to 4G, and have abandoned cumbersome desktop computers for the freedom and flexibility of laptops and tablets.

But for all of the "golly-gee" of technology that's allowing us to do almost anything at anytime with almost anyone, I don't think we're satisfied. You want to know why so many people are at your local coffee shop?? Because alongside the caffeine, we're craving a connection with each other. For all of our technological know-how, the true genius of humanity will always be our ability to create unique relationships with one another, to truly connect. I'm just saying:)